ALBEMARLE — Although thousands of registered voters in Stanly County took to the polls Tuesday, many of others stayed home — not because they chose not to participate in the democratic process, but because they had already cast their votes.
Over 64% of Stanly County’s 42,000 registered voters — a total of 27,069 — cast ballots during the early voting cycle through polls and by mail.
'''
Bond lengths and angles of COc1cnc2c(n1)[C@@H](OC(=O)[C@@]1(O)CNCO1)CSC2 (calculated, gas phase, atoms numbered as in the SMILES, hydrogens last)

bond: length (Å)
C1-O2: 1.429
O2-C3: 1.339
C3:C4: 1.409
C4:N5: 1.315
N5:C6: 1.350
C6:C7: 1.385
C7:N8: 1.346
C7-C9: 1.513
C9-O10: 1.439
O10-C11: 1.335
C11=O12: 1.203
C11-C13: 1.527
C13-O14: 1.389
C13-C15: 1.533
C15-N16: 1.461
N16-C17: 1.436
C17-O18: 1.446
C9-C19: 1.512
C19-S20: 1.799
S20-C21: 1.801
N8:C3: 1.311
O18-C13: 1.412
C21-C6: 1.503
C1-H22: 1.087
C1-H23: 1.084
C1-H24: 1.088
C4-H25: 1.081
C9-H26: 1.089
O14-H27: 0.965
C15-H28: 1.085
C15-H29: 1.088
N16-H30: 1.013
C17-H31: 1.091
C17-H32: 1.086
C19-H33: 1.088
C19-H34: 1.091
C21-H35: 1.088
C21-H36: 1.092

angle: value (degrees)
C1-O2-C3: 115.7
O2-C3-C4: 117.4
O2-C3-N8: 120.7
C4-C3-N8: 121.8
C3-C4-N5: 120.7
C4-N5-C6: 118.1
N5-C6-C7: 120.4
N5-C6-C21: 115.1
C7-C6-C21: 124.4
C6-C7-N8: 121.5
C6-C7-C9: 123.9
N8-C7-C9: 114.6
C7-N8-C3: 117.3
C7-C9-O10: 107.8

* * *

## Electron affinities of radicals, computed (gas phase, 298.15 K, from a machine-learned potential, ±2 kJ/mol)

radical	anion	electron affinity (kJ/mol)
[NH]CCC(=O)c1cccc(C(F)(F)F)c1	[NH-]CCC(=O)c1cccc(C(F)(F)F)c1	148
NC[CH]C(=O)c1cccc(C(F)(F)F)c1	NC[CH-]C(=O)c1cccc(C(F)(F)F)c1	239
[NH]CCC(=O)c1cccc(C(N)=O)c1	[NH-]CCC(=O)c1cccc(C(N)=O)c1	202
NC[CH]C(=O)c1cccc(C(N)=O)c1	NC[CH-]C(=O)c1cccc(C(N)=O)c1	238
[NH]C(=O)c1cccc(C(=O)CCN)c1	[NH-]C(=O)c1cccc(C(=O)CCN)c1	321
[NH]CCC(=O)c1cccc(C2CC2)c1	[NH-]CCC(=O)c1cccc(C2CC2)c1	136
NC[CH]C(=O)c1cccc(C2CC2)c1	NC[CH-]C(=O)c1cccc(C2CC2)c1	207
[NH]CCC(=O)c1cccc(C=O)c1	[NH-]CCC(=O)c1cccc(C=O)c1	150
NC[CH]C(=O)c1cccc(C=O)c1	NC[CH-]C(=O)c1cccc(C=O)c1	234
[NH]CCC(=O)c1cccc(CN)c1	[NH-]CCC(=O)c1cccc(CN)c1	145
NC[CH]C(=O)c1cccc(CN)c1	NC[CH-]C(=O)c1cccc(CN)c1	222
[NH]Cc1cccc(C(=O)CCN)c1	[NH-]Cc1cccc(C(=O)CCN)c1	130
[NH]CCC(=O)c1cccc(CO)c1	[NH-]CCC(=O)c1cccc(CO)c1	130
NC[CH]C(=O)c1cccc(CO)c1	NC[CH-]C(=O)c1cccc(CO)c1	216
NCCC(=O)c1cccc(C[O])c1	NCCC(=O)c1cccc(C[O-])c1	239

* * *

Bonds broken and formed (computed, isolated molecules, 298.15 K, bond dissociation enthalpies in kcal/mol, machine-learned potential, ±0.6 kcal/mol):

NC1CCC(C(F)(F)F)C(N)C1 + C (methane) -> CC1CCC(N)CC1N + FC(F)F (fluoroform); broken C-C in NC1CCC(C(F)(F)F)C(N)C1 100.0, C-H in C (methane) 104.7; formed C-C in CC1CCC(N)CC1N 89.4, C-H in FC(F)F (fluoroform) 106.6; ΔH 204.7 - 196.0 = 8.7 kcal/mol
'''
(end of the data)
All in all, it was nearly a 7,000-vote increase over the 20,078 ballots cast in the early voting period during the 2016 presidential election; the 3,263 mail-in ballots received were also a record number for the county.
“It was an amazing early voting turnout,” Kimberly Blackwelder, Stanly County Board of Elections director, told SCJ. “It’s great to see so many people getting involved in the voting process.”
As the early voting polls closed at 3 p.m. on Oct. 31, registered Republicans had cast 13,993 votes, while Democrats and unaffiliated voters cast 5,833 and 7,152, respectively.
Over the past three weeks, Stanly County’s election officials operated four different polling sites within the county: the Locust Town Center Joel Honeycutt Room, the New London Community Building, the Norwood Community Building and the Stanly County Board of Elections office.
Albemarle’s polling site accounted for 10,489 ballots, the most within the county. The Locust site had the second-most with 7,271 votes cast, while New London and Norwood respectively tallied 3,381 and 2,613 votes.
Nationwide, over 97 million Americans had cast ballots as of Monday evening, a figure that accounts for over two-thirds of the overall number of votes in the 2016 election.
In North Carolina, over 3.6 million in-person votes had been tallied statewide while the number of mail-in votes received reached 900,000, according to figures provided by the N.C. State Board of Elections on Sunday.
In 2016, 4,769,640 total ballots were cast by North Carolinians.
The board expressed that it hopes to have 97% of the total number of ballots counted by the end of Tuesday night. Unlike some other states, North Carolina voting guidelines have allowed election officials to count mail-in ballots as they arrive instead of on Election Day.
“Please remember that all results reported on election night are unofficial. We will post results as quickly as possible, but our primary objective will be accuracy more than speed,” state elections director Karen Brinson Bell wrote in an official statement Sunday. “State and county elections officials take many steps after every election to ensure all eligible votes are counted and the results are audited and accurate.”
While only 3,263 of Stanly County’s 27,069 early voting ballots were sent by mail, the number of mail-in ballots across the country heavily outweighs the number of in-person votes so far — 62.1 million compared to 35.5 million. According to North Carolina guidelines, the official deadline for mail-in ballots is set for Nov. 12 if the ballots are postmarked by Nov. 3.